Our planet’s surface and all life forms on it are composed mostly of water. Yet, survival at extremely low water content, anhydrobiosis, is essential for organisms across all kingdoms of life. The Water and Life Interface Institute (WALII) will study how life interacts with water from the molecular to the organismal level across plants, fungi, and animals.

Concepts and tools in life sciences have been made primarily in the context of fully hydrated systems. WALII will study the interaction of life and water across timescales and hydration states in diverse organisms, using four intertwined themes. The multi-scale, transdisciplinary studies of anhydrobiosis at WALII aim to ignite a transformative new field of solid-state biology, focused first on modeling function and dysfunction of biomolecules, cells, tissues, and organisms under desiccation stress. New methods and approaches will be essential, including better protocols for seedbank preservation and stabilizing plant sexual reproduction, better water-resistant materials and water-retention strategies, and sensitive in vivo tools for sensing and manipulating cellular responses to desiccation.
Theme 1: Surviving the solid state
Desiccation presents massive changes to the physical and chemical cellular environment. Removing water concentrates cellular constituents until these solidify into a vitrified material (a glass). Glasses maintain structural heterogeneity and slow physical and biochemical change, making them natural promoters of desiccation tolerance. Indeed, vitrification is considered necessary for desiccation tolerance. However, the process of vitrification presents major physical challenges to biological systems, including molecular crowding, high osmotic pressure, and orders of magnitude increase in viscosity. These changes can irreversibly perturb biomolecular function, such that vitrification, while necessary, is not sufficient for desiccation tolerance. What distinguishes the vitrification process in desiccation tolerant versus sensitive systems is not currently known. We propose to uncover the molecular and cellular determinants that enable desiccation tolerant organisms to survive vitrification.
Theme 2: Rehydration and recovery from desiccation
The structural changes associated with removing water from cells are reversed upon rehydration, and desiccation tolerant cells regain vital functions. In contrast, desiccation sensitive cells die. Cell viability assays do not reveal how close desiccation sensitive systems come to full repair and metabolic competency. A more detailed view of the recovery process is required to assess the efficacy of protection mechanisms and bioengineered molecules. The road to recovery will be explored quantitatively in two systems: desiccation sensitive immature Arabidopsis embryos exposed to different periods of desiccation-tolerance-inducing conditions and diverse desiccation tolerant organisms exposed to relative humidities that bring them out of desiccation but not full recovery. We hypothesize that: a) desiccation-tolerant and sensitive organisms will differ in their dynamics of metabolic recovery; and b) the quantitative differences in genetic and metabolic activities that occur during the recovery from desiccation will be key in promoting desiccation tolerance.
Theme 3: Molecular engineering
We aim to uncover design principles that underlie desiccation protection and water responsiveness by intrinsically disordered proteins in isolation and in biomolecular condensates. An integrated understanding of desiccation tolerance requires a molecular model of how the core cellular components that counteract desiccation work. Intrinsically disordered proteins and protein regions (IDPs/IDRs) have emerged as one such component. IDPs lack a fixed 3D structure; instead, they exist as an ensemble of conformations. During desiccation, these structurally plastic proteins can chaperone other biomolecules, form gelled or vitrified states, and protect membranes from rupture, as shown previously by our team members and others. IDPs can also form biomolecular condensates, which we recently discovered can play key roles during rehydration as water sensors (FLOE1). Finally, IDPs can act as intracellular sensors of physicochemical state (crowding, salt, pH, etc.). Although IDPs have conformational flexibility, they still obey sequence-encoded chemical rules that determine their influence on, and response to, changes in water availability. A deep understanding of these rules is critical to developing an integrative understanding of water-responsiveness in biology.
Theme 4: evolutionary dynamics of desiccation tolerance
Desiccation tolerance evolved recurrently across the tree of life, which provides an excellent system to study complex, emergent biological phenotypes. This theme will explore the micro- and macroevolutionary forces shaping the evolution of desiccation tolerance across eukaryotes. Together, these experiments will integrate datasets and approaches across diverse sub-disciplines of biology to identify emergent patterns underlying desiccation tolerance.

To do.
Repeat everything further on word for word.

Input.
# Acidities (calculated, gas phase, 298.15 K, machine-learned potential, ±0.02 eV)

## C=CCC1CCC(CCl)C1=O

{"ion_formed": "C=CC[C-]1CCC(CCl)C1=O", "atom": "C", "deprotonation_enthalpy_ev": 15.327}

## CC(C)c1c(CO)cccc1C(N)=O

{"ion_formed": "CC(C)c1c(CO)cccc1C([NH-])=O", "atom": "N", "deprotonation_enthalpy_ev": 15.245}
{"ion_formed": "CC(C)c1c(C[O-])cccc1C(N)=O", "atom": "O", "deprotonation_enthalpy_ev": 15.826}

## CS(=O)(=O)CCO[N+](=O)[O-]

{"ion_formed": "[CH2-]S(=O)(=O)CCO[N+](=O)[O-]", "atom": "C", "deprotonation_enthalpy_ev": 15.448}

## Cc1cccc(C(=O)O)c1-c1ccccc1

{"ion_formed": "Cc1cccc(C(=O)[O-])c1-c1ccccc1", "atom": "O", "deprotonation_enthalpy_ev": 14.731}

## COC(=O)c1cc(C(C)=O)on1

{"ion_formed": "[CH2-]C(=O)c1cc(C(=O)OC)no1", "atom": "C", "deprotonation_enthalpy_ev": 15.199}

-----

# Enthalpies of isomers, calculated (isolated molecules, 298.15 K)

## C4H5NO3 (±0.18 kcal/mol)

isomer: ΔH relative to the lowest isomer listed (kcal/mol)
O=[N+]([O-])/C=C\[C@@H]1CO1: 1.7
O=[N+]([O-])/C=C/[C@@H]1CO1: 0.0

## C7H12O (±0.18 kcal/mol)

C=CC[C@@H]1CC[C@@H]1O: 1.6
C=CC[C@@H]1CC[C@H]1O: 0.0

## C14H23N3O4SSi (±0.3 kcal/mol)

C[Si](C)(CC(=O)O)[C@@H]1CNCC[C@H](S(=O)(=O)c2ccnnc2)C1: 1.9
C[Si](C)(CC(=O)O)[C@@H]1CNCC[C@@H](S(=O)(=O)c2ccnnc2)C1: 0.0

## C9H11NS (±0.5 kcal/mol)

c1sc(C2CC2)nc1C1CC1: 39.2
C#Cc1nc(C(C)(C)C)cs1: 38.7
C#Cc1csc(C(C)(C)C)n1: 37.9
c1cnc2c(c1)CCCCS2: 3.6
NC[C@@H]1CSc2ccccc21: 0.0

Result.
# Acidities (calculated, gas phase, 298.15 K, machine-learned potential, ±0.02 eV)

## C=CCC1CCC(CCl)C1=O

{"ion_formed": "C=CC[C-]1CCC(CCl)C1=O", "atom": "C", "deprotonation_enthalpy_ev": 15.327}

## CC(C)c1c(CO)cccc1C(N)=O

{"ion_formed": "CC(C)c1c(CO)cccc1C([NH-])=O", "atom": "N", "deprotonation_enthalpy_ev": 15.245}
{"ion_formed": "CC(C)c1c(C[O-])cccc1C(N)=O", "atom": "O", "deprotonation_enthalpy_ev": 15.826}

## CS(=O)(=O)CCO[N+](=O)[O-]

{"ion_formed": "[CH2-]S(=O)(=O)CCO[N+](=O)[O-]", "atom": "C", "deprotonation_enthalpy_ev": 15.448}

## Cc1cccc(C(=O)O)c1-c1ccccc1

{"ion_formed": "Cc1cccc(C(=O)[O-])c1-c1ccccc1", "atom": "O", "deprotonation_enthalpy_ev": 14.731}

## COC(=O)c1cc(C(C)=O)on1

{"ion_formed": "[CH2-]C(=O)c1cc(C(=O)OC)no1", "atom": "C", "deprotonation_enthalpy_ev": 15.199}

-----

# Enthalpies of isomers, calculated (isolated molecules, 298.15 K)

## C4H5NO3 (±0.18 kcal/mol)

isomer: ΔH relative to the lowest isomer listed (kcal/mol)
O=[N+]([O-])/C=C\[C@@H]1CO1: 1.7
O=[N+]([O-])/C=C/[C@@H]1CO1: 0.0

## C7H12O (±0.18 kcal/mol)

C=CC[C@@H]1CC[C@@H]1O: 1.6
C=CC[C@@H]1CC[C@H]1O: 0.0

## C14H23N3O4SSi (±0.3 kcal/mol)

C[Si](C)(CC(=O)O)[C@@H]1CNCC[C@H](S(=O)(=O)c2ccnnc2)C1: 1.9
C[Si](C)(CC(=O)O)[C@@H]1CNCC[C@@H](S(=O)(=O)c2ccnnc2)C1: 0.0

## C9H11NS (±0.5 kcal/mol)

c1sc(C2CC2)nc1C1CC1: 39.2
C#Cc1nc(C(C)(C)C)cs1: 38.7
C#Cc1csc(C(C)(C)C)n1: 37.9
c1cnc2c(c1)CCCCS2: 3.6
NC[C@@H]1CSc2ccccc21: 0.0